HomeMy WebLinkAboutThe Wingham Advance-Times, 1959-09-02, Page 1the best deeOratiaris were awarded itt rthe Park foOnwiat the Intetada
up the main ,street of Winghain.
FDN FOR TOE KIDS WO plenty rit work far the mothers was
'apparent hi the grout, of youngsters Who took poi in the Frontier
Days parade on Saturday with their decorated trieyeles. Prizes for
FM,F, 7,1.70,;14.7774,6 3:4•7 Saat.:Sa"4•0 •
With which is emSigameteci the 4 0rrie Vidette ar#4 Wroxeter News
NVINOH4m, odstirAlip, WE SDAY, SErTEMBEB Sri. XOfte SGT MOO oin*
By The refias(rlan.
ntier C e rations See
Crowds in Wingham
Betty Jane Hughes. and Mao Arne,-
'strong of Teeawater, who' were
clamed as a, bride and gtoorn of
days gone by and rode in a POnY
. •
. • Despite a. rather disappointing
opening, the 1.95.9 edition of Wing-
ham Lions Irr011tier Days, turned
.out to be quite as aueeeseful as any
;or.' tb • •PreitiOtle'''belebtatititi6, -":-
‘; Rain on Tharadav and Friday.
`evenings curtailed the activities in
the town paik to considerable •ale-
.•gree, but there, was a 'very good
'crowd at the arena ou Friday night
for the show in which Joyce Hahn
and Torrany Common, of CBC
In spite of the' intense heat,
twhich caused several cancellations,
rinks attended from Goderich,
Judges for the children'S claSsoa
were Mrs..li", Wild, Mrs.- D. Rildu"
brandandResVg aL.
Bestovello;t— Icee iarvester;Lioyj
eo tweBBrnee:esrtt, s 'Horsencamome .Drawn
wa float
e wonw5) byd
condition-LGeerge Brown, Wrox-,
No. 3, haven't been 4,ble to find•
Scott, Behrtore.
Best.Old fashioned float—Gordon
Best old metal' vehicle in original
Judging w etheb
were, I4Ira,.
H, B
Bill Henclersen. Jr, was the
winner of an airplane ride, on the
gate prize draw, and Mrs, Ted
Gauley won a $50 prize on a second
draw for those who were in. the
park on Saturday afternoon. Istrs.
L. K. Epps of London held •the
lucky ticket for the draw on the
transistor radio held at the arena
Saturday night.
At time of writing the Lions are'
not able to state how this year's
profits will compare with those •of
previous Frontier Days, but they
are optimistic about the overall
results. All profits realized will be
used in the club's program of child
welfare in this community,
bands took part and two of ,them,
the RCAF band from Clinton. and
the Durham Girls' Tapmpet Bana l
put on exercises in the town park
later-in- tire aaterinaere ' ""
Attendance at the park in the
afternoon was above average and
the arena was packed at night
for the CICNX Barn Dance pro-
gram and dance, Don Nesmith
acted as the emcee for the pro,
grain in the park, which included
a horse show, Cliff Adams, On-
tario's champion step dancer and.
Slim Boucher's band,
Prise Winners
Frontier Girl—Shane Foxton.
Frontier Boy-1. Corrine Kieffer;
2, Doug Elliott.
Doll Buggy-L-a, Julie Foxton;
Candice Yoxton,
Bicyole-1. Bobby Shaunessy; 2.
Debbie Foyton,
Indian Princess-1, Margaret Ir-
win; 2, Elaine Kieffer,
Indian Price-1. Judy Reid;
2, Karen Kieffer,
Tricycle-1, Debbie Reynolds;
2, Brenda Harrison.
Cow Girl-1. Brenda Hafermehi;
2. Wenry Cronkwright,
Best Cow Boy--1, Mary Ellen
Webb; 2, Carolyn Finley.
Wagon-1. Randy Foxton; 2.
Billy Burchill.
Special award to Paul, Marilyn
and Sandra Tiffin, with their space
ship, The children were dressed
as space people.
Another special award was given'
television fame, were the .stars,
Wily Meek, Scotch .comedian and
the Paul Simmons Trio, both of
Toronto, filled out the balance of
firOgrein"and "Weall"VelreaeeiVa"
ed by the crowd, Dancing followed
to the music of Slim. Boucher and
the Golden Prairie Cowboys, •
,The parade on . Saturday atter-
neon was ,somewhat smaller than
in previous years but all the entries
were interesting and original. Five
"SPARKS `SHOW---,Billy Mock, TV comedian who regaled the Frontier Pays audience at the arena,
Friday night with antics, is shown above, second from _righ I'v t, as he as introduced to John Hanna left, by last iTAKES TROPHY Lions President, Dr. W. A. Crawford, right, as Mayo r R. E. McKinney looks on...--;Advance-Times photo. 1,11
/ A busy day was spent at the•
Wingham bowling greens on Wed-
, tneaday, the occasion of the Mae
• 7 antyre Trophy tournament,
GORRIE-- The Toronto-Domin-
ion Batik has purchased the Iot on ,
Gorrie's main street which was
formerly occupied by the Lloyd
Hockridge stare from It H. Carson,
& Son Hardware, The bank plans
to erect a modern, office on the
site. This is believed to 'be the
first building in H,,:owick Town-
ship to be erected for banking pur-
• 1 The Dominion Bank started a
branch here in 1948 and later be-
came the Toronto-Dominion Bank.
Previous to that Carrie had been
withoutears banking service for several y
man (printer), the County 'Ker a
chief, Jane Susan Duff and others.
Fine printing was a hobby -of his
and he 'had samples of printing
from many sources in his 'libraay,
including' ancient 'Scripture texts,
As a speaker he was much in def,
mand, his audiences. appreciating
• • iyaisley, Mitchell, Hanover and
• • „Wingham. Play started at 10 a,m.,
• 'Anner being served at noon by the
';hone club under the convenership
IA Miss Agnes Mitchell. •
The trophy and first prize, won
last year by Mrs. E. Elwes of
Paisley, went to a Wingham rink,
.'Mrs, H. Campbell; Mrs, W. H.
'Edwards and Miss P, Johns, In
second place, was Mrs. R. DuVa1
'4i,nd her rink of Mrs. L. Patterson
•sad Mrs, N, Finnigan, Mrs, E.
• :Edwards' rink of Paisley took
`'third; ,Mrs, G. MacKay, Mrs, R, H.
Lloyd and Mrs. H. Aitchison,
',fourth, While Mrs. A. R. Scott and
,her rink from Goderich were in
',fifth place.
r. Louis Blake Duff
A. pot luck supper completed the
There was a great commotion ,
around' Devi) Crothers Home., On
Sunday frivoling when a swarm of
bees located on his back wall, The
buzzing was so intense that it
could be heard PP at .the next, Goy-
ip tier. The problem was solved when
Otto' Jonvasma of Turaberry
' ' 'ziYed ona. the, -scene, Ira full bee.,
handling gear arid placed' a hive
into: Which the swarm eventually:
crawled—much, to the relief ef
DaVid, who is no great lover of the
little inseete,-
,, 0 0 - 0
Iftlalt() Cli.IT OFF-a- • •
',Hydro service in this section was
interrupted for about, 45 minute*
on Monday afternoon when a join
in one of the main feeder lines at
the junction of. Highways 4 and 9
'Separateda Grass about the base
of the 'pole took fire as a result
of the break.
0 - 0 - 0
, When the parade started up the
tnifin drag on •Saturday a small
black and white dog decided to get
into " the act. He came tearing
Own the street .from the north,
reached the leading band and then
preceded it back up the stied—
all the while emitting the most un-
earthly howls. At least . those
periple who profess to hate the bag-
pipes were, given an alternative.
0 - 0 - 0
'4he mayor drew his greatest ap-
pla,use, to date when he plunged
iintp the tank of icy water at the
)0Wn perk on Saturclay'rtight. He
was induced to beeisine the vic-
tim on the "duck board". His seat
ehove• the tank was •triggered by
a Well-aiined ball from the arm of
, 'Rohs' Hamilton, He had 'been pre-
* .0(10 ,Into the tank 'by such not-
abler as Don Nesmith, Ross Worm-.
worth and Gord `BUchiman, plus,
It must • be added,• are beautiful'
Blonde who was' on the high seat
at ,orla jtinettire. Ross. says he hit
with the::18tk throt'
- 'MU 'worship
coMe'''So afire' of his position that ,
he, lit a cigar to while' AWAY' :the,.
time. , Tivo puffs ,later he , was in
the drink.
0 - 0 - 0
''.'"An alert local youngater; wild has
attained the ripe age of 10 years,
waS recently listening in, while his
elders were discussing the differ-
ence between a buffalo and a bison.
adter the talk had rambled back
forth for a time the yqungster
beistight :the 'whole thing 'to a halt
When .:he informed the groWn-ups
that none, of them Were correct,'
bison," he stated, "isn't an ani-
inail at, all. It's the thing that
English people use to wash their
handi in."
0 - 0 - 0
And Speaking of getting things'
wrong, did you spot that beauti-
ful little bloomer on our front
page last week? The one that'
mentioned a poem which had been.
"comprised" by a person mentioned
in the story. We do know better.,
It was very hot last week.
Before 1900 Gerrie had a private
bank. After that the Bank of
Hamilton branch at Wingham
gave service with clerks driving
out two or three days a week arid
about 1903 or 1904 a branch was
established in Carrie with IL V.
Holmes as manager.- It later merg-
ed with the ,Bank of Commerce
and ' carried on for a number of
There passed 'away in Welland
General Hospital on Saturday,
August 29th, Dr: Louis Blake Duff,
in .his 82nd year,
He was the son of the late Robert'
N. Duff and Ann Jane Elliott, and
was' born in lalaevele, He attend-
ed ListoWel High ,School, trained as
a teacher and taught for four years
in S:S. No. 9, East Wawanosh.
Then he became interested in news-
paper work and was a reporter on
the' Wingham. Times, the Stratford
Beacon an'd the Galt Reporter.
In' l915 Dr. Duff „loaned a part-
rieaship.. with Frank Sears and
.bought the -Welland Telegraph,
he, edited,. o years and
Jfien' he or
gardied" the Niagara Finance 'Oath-
pany, which 'he' 'sold after some
day. years.
leven 4-H Clubs Take
Part in Achievement Day
previously toured the Canadian
West with the team, which sacr-
ed 21 wins and had no losses, La-
ter he was president for two years
of the Ontario Hockey 'Associa-
A special interest in history,
gained him the presidency of the
Ontario HiStorical Society on two
occasions. He was an authority
on the history of the Niagara Pen-
insula. Historical subjects provid-
ed themes for many of his address-
es, given in variants centres inCart-
atla and The United States.
In his later years he took a deep
interest in collecting', books of dis-
tinctive printing types and also .in.
tile' I,incoli Sciciety' of:Hamilton,,
said to be the only Linco/n Society
in Canada, where 'papers and ad-
dresses kept green the Memory of
the Great Emancipator.
Dr. Duff published a number of '
books, chiefly historilcal--Colonel
Fred Burnaby, Crowland, Mtidcli-
• Dr. Duff was a man of many in-
terests. In earl's, life he was an
ardent football player. In 1904, as
manager, he took the Galt team to
the St. Louie World Fair, having
•s it
paild Cameron, •sett Of Mr. and
Mrs. N. D, Carneron, Wingliam, Is
one• of . the stars in the daily
Acitittrama, the waterfront show at
the Canadian National Exhibition.
David has excelled at this sport
,sinte his early teens, and is the
holder of several water 'skiing
Other perforiners in the show
are .th'e champion Ski kite flyer,
Jerry Blodgett, of Cyprus Gardens;
Florida, and the world champion,
Carol Ann '1 /4Duthie, Jerome Vig-
neaux, Tom Burke and others,
The adt bloses with a colorful
raracle of floats and the jumping
ENTERTAINS HERE---joyee Hahn, well-known CI1C-TV singing star
pictured above with Slim Boucher, of Wingham, highlighted the enter-1 ,
tainment Friday evening at the Wingham Lions Club Frontier nays ,
training school for leaders will be
held Sept., 29 and 30 in Brussels.
The fall project is "Clothes Clos-
ets Up-to-date".
Shirley Bolger of Walton, only
entry for third year members'
special project, which was straw-
Certificates were presented to
girls completing projects satisfac-
torily. Receiving County Honour
Certificates and pins for complet-
ing six projects were Joyce Mat-
thews and Donna McNee of Dun-
gannon, Irene Nobel, of Ethel, Nan-
cy. Jacques, Lakelet, Teuni Van
Loo, Molesworth, Arlene William-
son of Walton, Anne Currie and
Ruth Taylor of Wingham,
The sterling silver 4-II Home'-
'making spooes were presented to
the members who had satisfactorily
completed the. Garden Club pro-
Mrs, Charles Mathers of Blue-
vale, who has been a leader for al-
most eight years, received a fram-
ed certificate for more than five
years as club leader.
achievement Day 'for the 4-H
Garden Club project was held at
the Wingham District High Schoo'
on Tuesday of last week. Clubs
represented were Belgrave, Bel-
more, Bluevale, Colwanash, Dun-
gannon, Ethel, Walton, Gorrie,
Lakelet, 1VIoleswerth and Wingham
Each girl had to set up her own
exhibit of five vegetables and a
bouquet of flowers following regis- t
'Two classes of vegetables, cu-
cumbers and onions, were judged by
each 4-H member, giving oral rea-
sons for choices made and a gar-
den quiz was held,' which included
bothgarelens and home beautifi-
During • the lunch hour the skits
and demonstrations were prepared.
The Wingham Club presented a
skit, "Bouquets from Our Club
Mrs, Robert MeKercher of Dub-
lin gave the comments and Miss
Bette Tillman, home economist for
Huron County, announced that the
Thieves were active in this dis-
trict over the week-end, when the
Belgrave Co-operative was entered
by way of a rear door and men=
chandiSe valued at about $1,300
was stolen, Inchided in the haul
were boots and shoes, overalls,
cigarettes and an adding machine.
The Brussels Motors building was
also victimized, where $60.00 was,
taken from the cash register. In
this case entry was made through
the window of a wash room,.
The break-ins are being investi-
gated by Provincial Constable J, J.
Lewis of the Wingham Detach-
ment. o .
not only his subject matter, but
also the touches of humor which
were natural to him. In Welland
during the years he had served in
the Canadian Red Cross, the Child-
ren's Aid, the Welland Rotary
Club, the' Welland Board of Trade
and the Y.M.C.A. •
In 1952. the University of West-
ern Ontario conferred on him the
honorary degree of Doctor of Laws,
In 1910 Dr, Duff married Geor-
gina Sommerville, of Welland, who
Predeceased him in 1953, Surviving
arc one son, Gerrond, of Welland,
two daughters, Mrs. James Volz
(Elizabeth), of Weiland, and Mrs.
Lloyd VanWyck (Patricia), of
Kitchener, seven grandchildren and
one_ great-grandchild; also four
sisters, Misses Mary and Ruby
Duff and Mrs. M. L. Aitken, of
Bluevale, and Mrs. Bess Douglas, of
Toronto. Three brothers predeceas-
ed him, Nelson, William and Clay-
ton, and one grandson, John Van-
A reception vvill'be held in honor
of Mr.. and Mrs. Arnold Mathers
Pengelly) in Belgrave •For-
esters Hall' on Friday evening,
'September 4th, Tiffin's Orchestra.
Ladies:please bring lunch. Every-
one welcome. ' F2*,
, •
• The' Ladies' Auxiliary :to Wing-
hatii General Hospital will hold
their September meeting on Friday
afternoon; September 11th, at three,
O'clock in the Connell Chamber.
Plans will be Made fot the fall
4pitninage salt so a good attendance
its expected., Please note change of
date, F2-013
Mr. and Mrs, Clarence W, Shaw,
Wingharn, are happy to announce
;the engagement of their daughter,
Gail Irene, to Mr, 'Calvert Brace
Falconer, sciti of Mr. and Mrs,,
Calvert Falconer, of tlyth. The
wedding will take plate in St,
Andrew'S Presbyterian Church,
Wingharh, oh .Saturday,, September
Nth, at two o'clock, F2*
01.7 mr.,ADY '
The Bluevale Women's Institute
will be guests on "M'Lady" pro-
grani. CICNX television, Tuesday,
September 8, at 8.30 p.m, F2b
This coming week-end is the last holiday week-end
of the 1959 summer season. In a sort of final despera-
Hon millions of motorists will take the road, trying to
squeeze as much pleasure as passible out of those few
remaining summer days. Unless there is a drastic change
throughout Canada and the United States, this last fling
will cost us hundreds of thousands of dollars in smashed
cars and Possibly upwards of a hundred lives, to say
riothing of countless people who will spend days, weeks
or perhaps even months in hospital.
This week, in Toronto, the Attorney General of
Ontario is meeting with all the senior officers of the
Provincial Polite in, an effort to And new ways to bring
'about a reduction in the dreadful traffic toll. However
successful this meeting 'might be, and despite all the
efforts of police forces and highways cleporbrent5 till
over the continent, the traffic death rate continues to
soar and at the present rate this will be our blackest
Year ever.
The only man who can solve this problem is, of
course, "The Motorist". Bearing this ntind I would
like to ask each reader 6f this newspaper to do his 'or
her part in assIstin9 the•safety programme by'-exercis-
ing the utmost Care and courtesy on the highways this
coming week-end.
Provincial Constable J. J. "Bob" Lewis
The regular meeting of the Odd-
fellows will be held Thursday,
September 3rd, In the Od.dfellows'
Dancing at the Blue. Moon, Fri-
day evening, September 4th to the
Music by Larry Mercey and His
Town and Country Boys. F2b
Mr, and Mrs. Gladwyn (Archie)
Campbell, 81'istol Terrace. Wing-
htini, will be At Home to their
friends iroin 2-4 and 7-9 on Satur-
day, September 6,, 1056, on OW CO-
Ottsion of their 25th wedding
Next comes calculated results. The piece continues afterwards.
# Crystal structure (calculated, ±0.03 eV per atom)

NiFeS2
Space group P-3m1 (No. 164), 4 atoms in the conventional cell
Cell: a = 3.429 Å, c = 5.614 Å
Fe ×1 at 0.0000 0.0000 0.5000
Ni ×1 at 0.0000 0.0000 0.0000
S ×2 at 0.6667 0.3333 0.2394
Volume 57.2 Å³ per formula unit, formation energy -1.83 eV per formula unit
Same arrangement of atoms: MgVS2, CrVSe2, AgGdSe2, CoFeS2

# Crystal structures (±0.07 eV/atom)

### NiFeS2
Space group Imm2 (No. 44), 32 atoms in the conventional cell
Cell: a = 7.995 Å, b = 11.830 Å, c = 8.008 Å
Fe ×4; neighbours 4 S at 2.24–2.26 Å
Fe ×4; neighbours 4 S at 2.30 Å, 1 Fe at 2.56 Å
Ni ×4; neighbours 4 S at 2.23–2.25 Å
Ni ×4; neighbours 4 S at 2.23 Å
S ×4; neighbours 3 Fe at 2.24–2.30 Å, 1 Ni at 2.25 Å
S ×4; neighbours 3 Ni at 2.23 Å, 1 Fe at 2.26 Å
S ×8; neighbours 2 Ni at 2.23 Å, 2 Fe at 2.25–2.31 Å
Volume 94.7 Å³ per formula unit, formation energy −0.175 eV/atom

---

### FeNiSb6
Space group C2/m (No. 12), 32 atoms in the conventional cell
Cell: a = 12.755 Å, b = 9.048 Å, c = 9.039 Å, β = 134.83 °
Fe ×4; neighbours 6 Sb at 2.51 Å
Ni ×4; neighbours 6 Sb at 2.55 Å
Sb ×4; neighbours 2 Fe at 2.51 Å, 2 Sb at 2.86–2.99 Å
Sb ×4; neighbours 2 Ni at 2.55 Å, 2 Sb at 2.86–2.99 Å
Sb ×8; neighbours 1 Fe at 2.51 Å, 1 Ni at 2.55 Å, 2 Sb at 2.86–2.98 Å
Sb ×8; neighbours 1 Fe at 2.51 Å, 1 Ni at 2.55 Å, 2 Sb at 2.86–2.98 Å
Volume 185.0 Å³ per formula unit, formation energy −0.156 eV/atom

---

### Ti2FeNiSb2
Space group R3m (No. 160), 18 atoms in the conventional cell
Cell: a = 4.180 Å, c = 20.256 Å
Ti ×3; neighbours 3 Fe at 2.56 Å, 1 Ni at 2.60 Å, 6 Sb at 2.89–2.96 Å
Ti ×3; neighbours 1 Fe at 2.41 Å, 3 Ni at 2.57 Å, 6 Sb at 2.93–3.00 Å
Fe ×3; neighbours 4 Ti at 2.41–2.56 Å, 4 Sb at 2.53–2.56 Å
Ni ×3; neighbours 4 Sb at 2.55–2.57 Å, 4 Ti at 2.57–2.60 Å
Sb ×3; neighbours 1 Fe at 2.56 Å, 3 Ni at 2.57 Å, 6 Ti at 2.96–3.00 Å
Sb ×3; neighbours 3 Fe at 2.53 Å, 1 Ni at 2.55 Å, 6 Ti at 2.89–2.93 Å
Volume 102.2 Å³ per formula unit, formation energy −0.625 eV/atom
Same arrangement of atoms: Mn2PtCuSb2, Mn2PtAuSb2, Mn2NiCuSb2, Mn2PdCuSb2

---

### NiFe2Se4
Space group Cm (No. 8), 14 atoms in the conventional cell
Cell: a = 12.290 Å, b = 3.549 Å, c = 6.190 Å, β = 119.12 °
Fe ×2; neighbours 6 Se at 2.43–2.51 Å
Fe ×2; neighbours 6 Se at 2.37–2.50 Å
Ni ×2; neighbours 6 Se at 2.38–2.52 Å
Se ×2; neighbours 3 Fe at 2.37–2.47 Å, 1 Ni at 2.44 Å
Se ×2; neighbours 2 Ni at 2.38 Å, 2 Fe at 2.40–2.43 Å
Se ×2; neighbours 1 Ni at 2.47 Å, 4 Fe at 2.50 Å
Se ×2; neighbours 3 Fe at 2.45–2.49 Å, 2 Ni at 2.52 Å
Volume 117.9 Å³ per formula unit, formation energy −0.334 eV/atom

---

### Ni2FeSe4
Space group C2/m (No. 12), 14 atoms in the conventional cell
Cell: a = 12.227 Å, b = 3.577 Å, c = 6.185 Å, β = 119.21 °
Fe ×2; neighbours 6 Se at 2.44–2.50 Å
Ni ×4; neighbours 6 Se at 2.39–2.51 Å
Se ×4; neighbours 3 Ni at 2.47–2.51 Å, 2 Fe at 2.50 Å
Se ×4; neighbours 3 Ni at 2.39–2.43 Å, 1 Fe at 2.44 Å
Volume 118.1 Å³ per formula unit, formation energy −0.374 eV/atom

---

### Fe2NiSi
Space group F-43m (No. 216), 16 atoms in the conventional cell
Cell: a = 5.645 Å
Fe ×4; neighbours 4 Fe at 2.44 Å, 4 Ni at 2.44 Å, 6 Si at 2.82 Å
Fe ×4; neighbours 4 Si at 2.44 Å, 4 Fe at 2.44 Å, 6 Ni at 2.82 Å
Si ×4; neighbours 4 Ni at 2.44 Å, 10 Fe at 2.44–2.82 Å
Ni ×4; neighbours 10 Fe at 2.44–2.82 Å, 4 Si at 2.44 Å
Volume 45.0 Å³ per formula unit, formation energy −0.256 eV/atom
Same arrangement of atoms: TaCoSn2, Li2AgPb, Na2HgTl, LiCd2Hg

---

### FeNiSi
(end of the data)
annivetsttry. Pleatie MB, 20.2b ENGAGEMENT
Mr, and Malt, George Brooks,
Wingham, With to annotinee the'
engagement of their Meet datigh.
ter, jowl Marie, to Mr, ,Tantes
Aetna Stanley (Darling, son of Mr.
and Mrs. Stanley Darling, Blue.
le. The Marriage to take plate
4 Winglmrti United. Church oil .
attirdttY, September 6, at 2 pan.
The regnier ioeeting of the
Wingham Sportsmen's Assecia.•
lion will he he,d on Tuesday, eve-
ning, Sept, 8th at 8,30, This inect-
ing will be held in the new club
house on' the club park. We want
gond attendariee and *rise bring
a chair, 02b